Data:
Geometry (computed, gas phase, Å, at the energy minimum):

29
C12H13ClO3
C -3.727 0.317 -1.009
H 2.145 -2.306 2.382
O 1.835 -1.286 0.608
H 0.351 -0.619 -1.220
C 0.545 -1.060 0.912
C 2.677 -1.629 1.717
H 2.249 0.189 2.767
C -2.401 -0.011 -1.303
H -5.633 0.972 -1.769
O 3.986 0.345 1.657
O 0.087 -1.158 2.025
Cl -5.245 1.277 -4.566
C -1.518 -0.412 -0.209
H -1.970 -0.493 0.773
H -2.522 0.508 -4.667
H -0.961 -0.193 -2.897
C -4.611 0.716 -2.003
H -4.069 0.262 0.016
H 4.880 1.391 3.208
C -1.978 0.062 -2.635
C 3.121 -0.405 2.475
H 4.997 2.091 1.579
H 3.464 2.175 2.474
C -0.208 -0.679 -0.298
H 3.536 -2.126 1.275
C -2.848 0.454 -3.639
H 3.635 -0.724 3.391
C 4.346 1.562 2.268
C -4.161 0.782 -3.313

Structure: COCCOC(=O)/C=C/c1ccc(Cl)cc1

Task:
Write out the line above that has "-2.003".

Answer:
C -4.611 0.716 -2.003

Assessment of newly qualified social workers

Guidance for social workers on their Assessed and Supported Year of Employment (ASYE)

ASYE assessment requires the NQSW to provide evidence of their learning and development throughout their first year in practice. This will be monitored and assessed throughout the year using two documents:

  • Record of support and progressive assessment (RSPA) – completed by the assessor
  • Critical reflection log (CRL) – completed by the NQSW

Both documents are completed at various stages during the ASYE. The NQSW is assessed against the Professional Capability Framework and the Knowledge and Skills Statement.

Critical reflection log (CRL)

The critical reflection log (CRL) links the ASYE journey, supports progressive development and provides evidence of development.

The NQSW is responsible for completing the CRL. It can be used to reflect on their practice, identify their learning needs and demonstrate progressive development.

The CRL should be reviewed with the ASYE assessor and used alongside the record of support and progressive assessment (RSPA) which is completed by the assessor.

Record of support and progressive assessment (RSPA)

The record of support and progressive assessment (RSPA) supports the NQSW and the assessor in evidencing the requirements of the ASYE. The assessor is responsible for the overview of the whole assessment process and completion of the RSPA.

Hampshire County Council Adults’ Health and Care have prepopulated a version of the RSPA that must be used by the assessor.

Assessed and supported year in employment (ASYE) documents and supporting guidance

Support for assessors and supervisors

When assessors begin working with an NQSW, the workforce development team will forward additional information to support them in their role. This includes guidance on recording in RSPA and how to evaluate professional documentation.

Knowledge and skills statement

The Knowledge and Skills Statement for Social Workers in Adult Services was issued by the Department of Health in 2015. This statement sets out what a social worker working with adults should know, and what they should be able to do, by the end of their Assessed and Supported Year in Employment (ASYE).

The NQSW and their assessor are required to show evidence of how the NQSW's skills have developed in relation to the statement over the ASYE.

Professional Capability Framework (PCF)

The Professional Capabilities Framework (PCF) is a standards framework developed by the Social Work Reform Board and managed by BASW.

The framework:

  • sets out consistent expectations of social workers at every stage in their career
  • provides a backdrop to initial social work education and continuing professional development after qualification
  • informs the design and implementation of the national career structure
  • gives social workers a way to plan their careers and professional development

The PCF has nine domains. The NQSW and their assessor are required to demonstrate how the NQSW's capability has developed over the year across all the nine domains.

Portfolio guidance

NQSWs are required to submit documents after each review. Their assessor will support them with this.

Documents, templates and guidance
Moderation process

The Hampshire County Council Adults' Health and Care process for internal moderation is based on the Skills for Care Internal Model.

  • Management of the internal moderation process is delegated by the principal social worker to the Workforce Development team.
  • The final portfolio is submitted for moderation after the assessor and line manager have confirmed it is complete. The portfolio will be moderated by a member of the Workforce Development team. It will then be submitted to the moderation panel to complete the moderation process.
  • The internal moderation panel is held on a monthly basis. It is chaired by the Workforce Development Advisor (a registered social worker) on behalf of the principal social worker.
  • Where the recommendation is a fail, or in other extenuating circumstances, additional panels may be convened to avoid delays in decision making.


Moderation panels

A number of portfolios are submitted to partnership panels consisting of representatives from local social work employers.

Skills for Care also hold national panels and will select NQSW from employers for submission of evidence.

Skills for Care: Internal moderation supporting guidance